We turn into your basic early 70's suburban neighborhood. Pretty houses, well kept lawns, mature flora, kids in good schools.
Left at the next intersection. I follow his instructions.
Then it hits.
Life in the closing days of the empire
First and most importantly I located my copy Apple's America, his 2005 memoir and distinguished travel guide to the 40 best cities in North America. Should you hit the road with any frequency this guide is indispensable, although it is becoming a little long in the tooth, it will tell yoiu where to go, what to do, and where to stay.
Second, I was clearing out old magazines and came across Calvin Trillin's New Yorker profile of Mr. Apple. If you are a fan of Trillin, you may enjoy this send up. The profile also led me to Harvie and Hudson and the gingham shirt fiasco.
Finally, I looked up his Times obit which directed me to the last story printed under Mr. Apples by line, The Global Gourmet an exposition of Johnnie's list of the top ten restaurants in the world.
Skinny food writers always scare me. 3 lunch was, anything but, he was one of the best. He died in 2006.
Newcomers, this is my bonus daughter Mindy. She is a college junior matriculating in Boston. Today is her 21st birthday. Her mother is hoping that upon reaching her majority, Mindy may be at least half way through the I know everything, you know squat phase. Another 10-15 years ought to put that argument to rest.
On the other hand, not for a minute will I suggest she is new to spirits, but just in case you happen to be in Beantown today, and thinking about taking your life in your hands on public highways and byways use extra caution, especially after sundown. Classes are over for this term, and she starts late.
Just sayin'.
Stop me if you have heard this before.
We have been awarded a Your Blog is Fabulous Award by the News Reading Wife. Thank you, ma'am. It's a gift that keeps on giving, in that it comes with rules.
Recipients are asked to:
Post the award on your blog. Nominate 10 other blogs and link to them. Send some love back to the person who bestowed the award on you by: a/telling them who you gave it to and posting a link to their site. Let your nominees know that they've received the award.
I take all challenges seriously, sorta. That said, many of my favorite bloggers are black and blue from being tagged more often than a girl cousin at a family reunion. So forgive me if I pass by some of my favorite blogs, and let you in on a few secrets I really enjoy. If you are truly miffed that I did not specifically include you, please include yourself, or complain to me, and I'll publicly apologize and send an award of my own devising to you. No harm done.
In no particular order I nominate the following great blogs for regifting the "Your blog is Fabulous Award".
My first place goes to Gladys of Gladys Tells All. should you ever find yourself feeling a little blue, or in need of a bust upside the head or a belly laugh go see Gladys. G has seen and done more things than anyone else alive. Should you doubt me, ask her.
Rechelle, the Country Doctors Wife of My Sister's Farmhouse deserves this award, if only for posting pix of ribeye steaks being cut off the bone. That day was a carnivores delight. Rechelle is a mom, gardener, friend and and her blog reflects that.
Maxminimus runs a pretty tight ship. This award is self serving since I will soon need to refer to him as "my Liege". Pretty cool guy, with a blog full of cool guy stuff.
Giuseppe of An Affordable Wardrobe: G's blog centers on how he built an incredible wardrobe via thrifting. Pretty tough do as a budding architech, husband, father of two. Always looks sharp and has an opinion he is not afraid to share.
Unrelated to the piece above, a data listing:
Crystal structure (calculated, from a machine-learned potential, ±0.05 eV per atom)

HTeO3
Space group Pna2_1 (No. 33), 40 atoms in the conventional cell
Cell: a = 11.870 Å, b = 7.988 Å, c = 4.734 Å
Te ×4 at 0.3950 0.9372 0.9789; neighbours 6 O at 1.88–1.96 Å
Te ×4 at 0.1122 0.8298 0.8503; neighbours 4 O at 1.90–2.14 Å
H ×4 at 0.1290 0.0423 0.4981; neighbours 1 O at 0.97 Å
H ×4 at 0.3080 0.8319 0.4139; neighbours 1 O at 0.99 Å
O ×4 at 0.2723 0.9308 0.7293; neighbours 2 Te at 1.88–2.14 Å
O ×4 at 0.0745 0.9521 0.5187; neighbours 1 H at 0.97 Å, 1 Te at 1.90 Å
O ×4 at 0.6677 0.8705 0.6730; neighbours 2 Te at 1.92 Å
O ×4 at 0.5262 0.9136 0.2260; neighbours 2 Te at 1.93–1.96 Å
O ×4 at 0.4563 0.7528 0.7820; neighbours 2 Te at 1.89–1.99 Å
O ×4 at 0.3136 0.7897 0.2185; neighbours 1 H at 0.99 Å, 1 Te at 1.90 Å
Volume 56.1 Å³ per formula unit, formation energy −5.36 eV per formula unit

---

Crystal structures (±5 kJ/mol per atom)

HgH4C2N6S2Cl2
Space group P2_1/c (No. 14), 68 atoms in the conventional cell
Cell: a = 15.462 Å, b = 14.524 Å, c = 6.457 Å, β = 90.10 °
Hg ×4 at 0.7499 0.0006 0.6579
H ×4 at 0.8176 0.2772 0.6191; neighbours 1 Cl at 1.30 Å
H ×4 at 0.3176 0.2227 0.8812; neighbours 1 Cl at 1.30 Å
H ×4 at 0.1292 0.2844 0.5421; neighbours 1 N at 1.01 Å
H ×4 at 0.6291 0.2158 0.9577; neighbours 1 N at 1.01 Å
C ×4 at 0.0125 0.2254 0.6227; neighbours 1 N at 1.19 Å, 1 S at 1.59 Å
C ×4 at 0.5123 0.2748 0.8765; neighbours 1 N at 1.19 Å, 1 S at 1.59 Å
S ×4 at 0.9264 0.1665 0.6387; neighbours 1 C at 1.59 Å
S ×4 at 0.4261 0.3336 0.8598; neighbours 1 C at 1.59 Å
N ×4 at 0.9056 0.5244 0.6841; neighbours 1 N at 1.10 Å
N ×4 at 0.4057 0.9755 0.8154; neighbours 1 N at 1.10 Å
N ×4 at 0.9366 0.4567 0.6679; neighbours 1 N at 1.10 Å
N ×4 at 0.4368 0.0431 0.8308; neighbours 1 N at 1.10 Å
N ×4 at 0.0764 0.2707 0.6290; neighbours 1 H at 1.01 Å, 1 C at 1.19 Å
N ×4 at 0.5762 0.2295 0.8707; neighbours 1 H at 1.01 Å, 1 C at 1.19 Å
Cl ×4 at 0.7473 0.8327 0.1478; neighbours 1 H at 1.30 Å
Cl ×4 at 0.2474 0.6677 0.3516; neighbours 1 H at 1.30 Å
Volume 362.5 Å³ per formula unit, formation energy -33 kJ/mol

TlHoS2O9
Space group P2_1/c (No. 14), 52 atoms in the conventional cell
Cell: a = 9.173 Å, b = 8.961 Å, c = 9.773 Å, β = 121.50 °
Ho ×4 at 0.7605 0.2892 0.8040; neighbours 9 O at 2.13–3.07 Å
Tl ×4 at 0.2293 0.3937 0.5230; neighbours 7 O at 1.95–2.76 Å
S ×4 at 0.9873 0.1164 0.6444; neighbours 4 O at 1.46–1.48 Å
S ×4 at 0.4715 0.1731 0.8823; neighbours 4 O at 1.45–1.50 Å
O ×4 at 0.6676 0.7303 0.5947; neighbours 1 S at 1.50 Å, 1 Tl at 2.14 Å
O ×4 at 0.9850 0.2075 0.7695; neighbours 1 S at 1.48 Å, 1 Ho at 2.37 Å, 1 Tl at 2.49 Å
O ×4 at 0.4709 0.2653 0.7559; neighbours 1 S at 1.48 Å, 1 Ho at 2.45 Å, 1 Tl at 2.48 Å
O ×4 at 0.6375 0.3018 0.5297; neighbours 1 S at 1.47 Å, 2 Ho at 2.30–3.07 Å
O ×4 at 0.7962 0.0573 0.8596; neighbours 1 Tl at 1.95 Å, 1 Ho at 2.13 Å
O ×4 at 0.0431 0.2082 0.5535; neighbours 1 S at 1.48 Å, 1 Ho at 2.46 Å, 1 Tl at 2.51 Å
O ×4 at 0.8166 0.0630 0.5239; neighbours 1 S at 1.46 Å, 1 Ho at 2.34 Å
O ×4 at 0.1067 0.9942 0.7311; neighbours 1 S at 1.46 Å, 1 Ho at 2.33 Å, 1 Tl at 2.66 Å
O ×4 at 0.5519 0.5170 0.6639; neighbours 1 S at 1.45 Å, 1 Ho at 2.64 Å, 1 Tl at 2.76 Å
Volume 171.3 Å³ per formula unit, formation energy -2361 kJ/mol

CoNiO2
Space group P4/mmm (No. 123), 4 atoms in the conventional cell
Cell: a = 2.971 Å, c = 4.206 Å
Co ×1 at 0.5000 0.5000 0.5000; neighbours 6 O at 2.10 Å
Ni ×1 at 0.0000 0.0000 0.0000; neighbours 6 O at 2.10 Å
Meg of Pigtown Design. I know you all read her blog. A woman of taste and refinement with a fabulous eye for detail. She is also a good sharer.
Laurel Street Blog: this is a new one on my radar, but since I was so well advised on my recent trip to NOLA, I couldn't pass them up. Part design, part food and spirits, always a good read.
Daryl of Southern Gent is another displaced soul from NO., and one of 3 DC'ers who made the list. Good old boy with a good heart. I believe you will enjoy his writing.
Allie of Summer is a Verb writes a beautiful blog but I fear for her. Too often she turns up in some very unsavory places. Just Friday, she was seen hanging around Maxminimus. Never a good sign, for a stylish attached young woman.
Denise of Eat Play Love. I met Denise at Katy's wedding almost 3 years ago. She probably doesn't know I lurk around her blog with unseemly frequency, and comment most unfrequently. But its true, I do. Denise is a Denverite young mother with a world traveling adventuresome husband. Eat Play Love mostly focuses on a part of my life long over, but she brings back great memories.
Tucker, Longwing, Chris, Admiral Cod you're all in my heart and deserve your own awards. Until then pour a short one on me.
The Lemonade Stand Award is presented to people with a good attitude or sense of gratitude.
However, it comes with a few rules:
Receipients are asked to:
Post the award on your blog
Nominate 10 other blogs and link to them.
Send some love back to the person who bestowed the award on you by: a/telling them who you gave it to and posting a link to their site.
Let your nominees know that they've received the award.
The first award is a slam dunk. We were originally awarded our Lemonade Stand award by Rebecca Woodhead of From Brain to Bookshelf. Rebecca is a novelist, searching for an agent, as well as Channelling Bunny contributor. Our first award goes to Jean of Renovation Therapy. Jean besides making me laugh continuously and being a crafty and caring person is also a literary agent in search of authors. Make Lemonade you two.
The next lemonade stand award goes to our good buddy Sarte of Advice to my Sons. Sadly, its something of a valedictory award, since he has put his blog on hiatus. Over the past few months he has labored, searching new career opportunities. Having done that myself, I know what a toll it takes. Sarte has risen above his troubles and came out stronger on the other side. His Red Sox passion troubles me though.
Kathy of No Rhyme or Reason has been the most frequent commenter at this site. Like the dunce I am, the few times I searched, I couldn't find her blog. How hard is it you ask? Not very I reply. Through my own fault I have missed a great deal, and now spent too much time catching up. Kathy is also the most inspirational of the contributors to Channeling Bunny.
For best performance in a home building project I award the Lemonade Stand to Kathleen, of House Things I Like. It seems like Kathleen and her family have built then rebuilt their home. They have certainly put me off wanting to build. Kathleen is continually making lemonade, mostly out of contractors.
The award for best food, drink and comfort blog is awarded to Martha of Lines from Linderhof. As Martha knows all too well, I'd rather eat asphalt than my veggies, and I will eat asphalt before laying a tooth into cheese, yet I am addicted to Martha's recipes especially for things I wouldn't touch with a fork. I know Martha will make lemonade, and add just a touch of something I would have never thought of, and it will be memorable. Thank you Martha.
My daughter and I are regular readers of David of Midwestern Malaise. David is the guy rooting through your dust bin, and turning your cast offs to very expensive heirloom pieces, for someone else. His blog is quirky, catty, fun and a great read. My hat is off to David, who BTW is a contributor of Channeling Bunny.
My final Lemonade stand award, for Lemonade, with a splash of sour mash and mint goes to that charming woman who encouraged me when I needed it. New's Reading Wife of Breaking News. She does annoy hell out of me when she so subtly adds, oh I was thinking of you as my credit card came out at.... perhaps I am Indian giving, but too bad.
There are approximately 15 other of my favorite blogging friends I would wish to award, but I know they are bombed with awards and cringe at the thought of any more. Mrs. Blanding, Ms Mindless, MOTR, Hovey sisters, Chris the Easy and Elegant.
Additional, part 2 is coming up. My regifting of the Your Blog is Fabulous Award. Not to worry, your time is coming.
I admit to being sappy at times. Pride and Prejudice is one of my favorite books. I find the Keira Knightley P&P movie hauntingly beautiful. I'm misty eyed throughout the last 20 minutes. Every time.
I want to be Donald Sutherland, I want to be Mr. Darcy.
Mercifully, the movie is on television almost constantly. You can choose either the 2 hours too long TNT version or the Oprah version.
Last night I got sucked into the O version. I hadn't caught this travesty before.
10 minutes or so to go. I'm tearing up. Darcy meets Elizabeth to ask for her hand one more time, the music swells "if your feelings have changed..."
After commercial: In dad's study.....
WT? The best part of the movie is gone. Where did it go? Is my memory that bad. Have I (O)forgotten the rest of Darcy's speech? Lizzy's reply?
Thank you Oppie. Who knew you needed the money so badly?
/*
Crystal structure (calculated, machine-learned potential, ±0.03 eV per atom)

Cu3P8S6Cl3
Space group Pnma (No. 62), 80 atoms in the conventional cell
Cell: a = 6.079 Å, b = 26.399 Å, c = 11.150 Å
Cu ×4 at 0.7058 0.7500 0.3540; neighbours 2 P at 2.24 Å, 2 Cl at 2.31 Å
Cu ×8 at 0.2909 0.4983 0.8569; neighbours 2 P at 2.25–2.29 Å, 2 Cl at 2.29–2.33 Å
P ×8 at 0.1493 0.4290 0.9529; neighbours 1 S at 2.08 Å, 2 P at 2.21–2.27 Å, 1 Cu at 2.29 Å
P ×8 at 0.4118 0.1796 0.5539; neighbours 3 S at 2.09 Å, 1 Cu at 2.24 Å
P ×8 at 0.3315 0.6068 0.6373; neighbours 1 S at 2.09 Å, 2 P at 2.25–2.27 Å
P ×8 at 0.6427 0.5704 0.5710; neighbours 1 S at 2.09 Å, 2 P at 2.21–2.25 Å, 1 Cu at 2.25 Å
S ×8 at 0.6650 0.3695 0.0091; neighbours 2 P at 2.09 Å
S ×8 at 0.6137 0.3165 0.4008; neighbours 2 P at 2.09 Å
S ×8 at 0.9077 0.6309 0.1645; neighbours 2 P at 2.08 Å
Cl ×8 at 0.6647 0.0091 0.8394; neighbours 2 Cu at 2.29–2.33 Å
Cl ×4 at 0.4148 0.2500 0.8427; neighbours 2 Cu at 2.31 Å
Volume 447.3 Å³ per formula unit, formation energy -7.45 eV per formula unit

Crystal structures (±1.2 kcal/mol per atom)

ZnLaFeSnO6
Space group F-43m (No. 216), 40 atoms in the conventional cell
Cell: a = 7.859 Å
La ×4 at 0.5000 0.5000 0.0000; neighbours 12 O at 2.78 Å
Zn ×4 at 0.5000 0.0000 0.0000
Fe ×4 at 0.7500 0.7500 0.2500; neighbours 6 O at 1.94 Å
Sn ×4 at 0.7500 0.7500 0.7500; neighbours 6 O at 1.99 Å
O ×24 at 0.4970 0.7500 0.7500; neighbours 1 Fe at 1.94 Å, 1 Sn at 1.99 Å, 2 La at 2.78 Å
Volume 121.4 Å³ per formula unit, formation energy -453 kcal/mol

---

YBO3
Space group Ama2 (No. 40), 20 atoms in the conventional cell
Cell: a = 8.530 Å, b = 6.445 Å, c = 4.226 Å
Y ×4 at 0.5000 0.0000 0.9466; neighbours 8 O at 2.23–2.73 Å
B ×4 at 0.7500 0.1359 0.3690; neighbours 3 O at 1.36–1.38 Å
O ×8 at 0.6036 0.1691 0.5008; neighbours 1 B at 1.38 Å, 3 Y at 2.32–2.73 Å
O ×4 at 0.7500 0.5670 0.5642; neighbours 1 B at 1.36 Å, 2 Y at 2.23 Å
Volume 58.1 Å³ per formula unit, formation energy -394 kcal/mol

---

Ca2CeO4
Space group Pbca (No. 61), 28 atoms in the conventional cell
Cell: a = 5.923 Å, b = 6.094 Å, c = 11.801 Å
Ca ×8 at 0.5140 0.0600 0.8404; neighbours 6 O at 2.26–2.86 Å
Ce ×4 at 0.5000 0.0000 0.5000; neighbours 6 O at 2.20–2.27 Å
O ×8 at 0.6213 0.4345 0.8268; neighbours 1 Ce at 2.20 Å, 3 Ca at 2.26–2.37 Å
O ×8 at 0.6812 0.3161 0.5443; neighbours 2 Ce at 2.26 Å, 3 Ca at 2.32–2.86 Å
Volume 106.5 Å³ per formula unit, formation energy -548 kcal/mol

---

BaZnSb2
Space group Imm2 (No. 44), 16 atoms in the conventional cell
Cell: a = 4.431 Å, b = 23.642 Å, c = 4.490 Å
Ba ×4 at 0.0000 0.6163 0.0068; neighbours 8 Sb at 3.51–3.57 Å, 4 Zn at 3.86–3.88 Å, 4 Ba at 4.43–4.49 Å
Zn ×4 at 0.5000 0.7498 0.0075; neighbours 4 Sb at 2.74–2.76 Å, 4 Ba at 3.86–3.88 Å
Sb ×4 at 0.0000 0.8181 0.0077; neighbours 4 Zn at 2.74–2.76 Å, 4 Ba at 3.51 Å
Sb ×2 at 0.5000 0.5000 0.9411; neighbours 2 Sb at 2.93 Å, 4 Ba at 3.54 Å
Sb ×2 at 0.5000 0.0000 0.0143; neighbours 2 Sb at 2.93 Å, 4 Ba at 3.53–3.57 Å
Volume 117.6 Å³ per formula unit, formation energy -71 kcal/mol

---

BiGeNO7
Space group Pbca (No. 61), 80 atoms in the conventional cell
Cell: a = 5.098 Å, b = 18.039 Å, c = 11.874 Å
Ge ×8 at 0.0196 0.8121 0.6732; neighbours 4 O at 1.75–1.76 Å
Bi ×8 at 0.0372 0.1667 0.5874; neighbours 7 O at 2.14–2.83 Å
N ×8 at 0.9224 0.9313 0.1262; neighbours 3 O at 1.20–1.30 Å
O ×8 at 0.2854 0.2775 0.7829; neighbours 2 Ge at 1.75 Å, 1 Bi at 2.83 Å
O ×8 at 0.1476 0.7732 0.5502; neighbours 1 Ge at 1.75 Å, 2 Bi at 2.18–2.54 Å
*/
-- end --
3. Ladies and Gent, Boys and Girls we have been awarded a prize. Dear friend, and budding novelist Rebecca have passed on the enviable Lemonade Stand Award.
-- a table of results --
~~~
## Relaxed crystal structure (calculated, ±1.2 kcal/mol per atom)

### KCa2H9P4O17
Space group P2_1/c (No. 14), 132 atoms in the conventional cell
Cell: a = 7.339 Å, b = 19.044 Å, c = 12.787 Å, β = 124.75 °
K ×4 at 0.8131 0.9015 0.6651; neighbours 9 O at 2.76–3.53 Å
Ca ×4 at 0.3461 0.7513 0.9372; neighbours 7 O at 2.30–2.48 Å
Ca ×4 at 0.7642 0.7289 0.8561; neighbours 7 O at 2.30–2.51 Å
P ×4 at 0.1779 0.9016 0.5096; neighbours 4 O at 1.49–1.60 Å
P ×4 at 0.4608 0.8833 0.7874; neighbours 4 O at 1.48–1.62 Å
P ×4 at 0.8289 0.7270 0.6428; neighbours 4 O at 1.51–1.61 Å
P ×4 at 0.1934 0.6777 0.6377; neighbours 4 O at 1.50–1.61 Å
H ×4 at 0.3489 0.0022 0.5590; neighbours 1 O at 1.00 Å
H ×4 at 0.4494 0.9958 0.8197; neighbours 1 O at 1.00 Å
H ×4 at 0.1941 0.5807 0.5416; neighbours 1 O at 1.00 Å
H ×4 at 0.6550 0.5948 0.6399; neighbours 1 O at 0.98 Å
H ×4 at 0.8134 0.5666 0.7724; neighbours 1 O at 0.98 Å
H ×4 at 0.3602 0.5469 0.7760; neighbours 1 O at 0.97 Å
H ×4 at 0.3778 0.5728 0.8970; neighbours 1 O at 0.97 Å
H ×4 at 0.1706 0.9926 0.8969; neighbours 1 O at 0.97 Å
H ×4 at 0.2428 0.9165 0.8995; neighbours 1 O at 0.98 Å
O ×4 at 0.3493 0.8664 0.4979; neighbours 1 P at 1.51 Å, 1 Ca at 2.37 Å, 1 K at 2.88 Å
O ×4 at 0.1949 0.9831 0.5028; neighbours 1 H at 1.00 Å, 1 P at 1.56 Å, 1 K at 3.05 Å
O ×4 at 0.9428 0.8803 0.4150; neighbours 1 P at 1.49 Å, 1 Ca at 2.34 Å
O ×4 at 0.2301 0.8859 0.6472; neighbours 2 P at 1.60–1.62 Å, 1 K at 3.21 Å
O ×4 at 0.6266 0.8401 0.7849; neighbours 1 P at 1.48 Å, 1 Ca at 2.30 Å, 1 K at 2.83 Å
O ×4 at 0.5462 0.9607 0.8153; neighbours 1 H at 1.00 Å, 1 P at 1.56 Å
O ×4 at 0.3911 0.8605 0.8717; neighbours 1 P at 1.50 Å, 1 Ca at 2.34 Å
O ×4 at 0.9798 0.7632 0.7693; neighbours 1 P at 1.51 Å, 2 Ca at 2.30–2.48 Å, 1 K at 2.89 Å
O ×4 at 0.6402 0.6916 0.6391; neighbours 1 P at 1.52 Å, 2 Ca at 2.48 Å
O ×4 at 0.7363 0.7748 0.5284; neighbours 1 P at 1.51 Å, 2 Ca at 2.33–2.45 Å, 1 K at 2.84 Å
O ×4 at 0.9706 0.6668 0.6320; neighbours 2 P at 1.61 Å
O ×4 at 0.3715 0.7042 0.7678; neighbours 1 P at 1.50 Å, 2 Ca at 2.45–2.47 Å
O ×4 at 0.2522 0.6002 0.6281; neighbours 1 H at 1.00 Å, 1 P at 1.56 Å
O ×4 at 0.1367 0.7209 0.5249; neighbours 1 P at 1.50 Å, 2 Ca at 2.42–2.51 Å
O ×4 at 0.7194 0.5505 0.6841; neighbours 2 H at 0.98 Å
O ×4 at 0.4040 0.5325 0.8602; neighbours 2 H at 0.97 Å, 2 K at 2.88–3.53 Å
O ×4 at 0.1406 0.9447 0.9088; neighbours 2 H at 0.97 Å, 1 K at 2.76 Å
Volume 367.1 Å³ per formula unit, formation energy -1646 kcal/mol
~~~
Frequent commenter News Readin' Wife awarded the prize to our humble missives. I am still flattered and grateful. At the time the award was given I was barely able to type 2 letters without misspelling, and too shy to pass on my good fortune.
What I never said was, that the award encouraged me at time I was about to stop. I'm thankful to her every day. You on the other hand have her to blame.
The rules as I remember are about the same, so I will treat them the same anyway. Fortunately there are enough prizes as followers to go around. I will specificly announce the winners tomorrow and my reasons why. No it is not just because you follow. This isn't the Oprah show.
Sadly CP was the only disappointment in our travels. Food was good, service was awful.